'''
Crystal structure (computed, machine-learned potential, ±1.2 kcal/mol per atom)

Co2Sn
Space group P6_3/mmc (No. 194), 6 atoms in the conventional cell
Cell: a = 4.284 Å, c = 5.178 Å
Co ×2 at 0.6667 0.3333 0.2500
Co ×2 at 0.0000 0.0000 0.5000
Sn ×2 at 0.3333 0.6667 0.2500
Volume 41.2 Å³ per formula unit, formation energy 5 kcal/mol

-----

# Crystal structure (calculated, ±0.7 kcal/mol per atom)

La2FeAs2O
Space group P-3m1 (No. 164), 6 atoms in the conventional cell
Cell: a = 3.903 Å, c = 8.460 Å
La ×2 at 0.3333 0.6667 0.6730; neighbours 3 O at 2.69 Å, 4 As at 2.90–3.71 Å, 3 Fe at 3.57 Å
Fe ×1 at 0.0000 0.0000 0.0000; neighbours 6 As at 2.44 Å, 6 La at 3.57 Å
As ×2 at 0.3333 0.6667 0.1115; neighbours 3 Fe at 2.44 Å, 4 La at 2.90–3.71 Å
O ×1 at 0.0000 0.0000 0.5000; neighbours 6 La at 2.69 Å
Volume 111.6 Å³ per formula unit, formation energy -209 kcal/mol

# Crystal structures

La3Ga5SiO14
Space group P3 (No. 143), 23 atoms in the conventional cell
Cell: a = 8.145 Å, c = 5.063 Å
La ×3 at 0.4165 0.4198 0.9782; neighbours 8 O at 2.34–3.10 Å
Ga ×3 at 0.7668 0.7661 0.4833; neighbours 4 O at 1.81–1.97 Å
Ga ×1 at 0.0000 0.0000 0.0008; neighbours 6 O at 1.96–2.02 Å
Ga ×1 at 0.3333 0.6667 0.4651; neighbours 4 O at 1.81–1.83 Å
Si ×1 at 0.6667 0.3333 0.5344; neighbours 4 O at 1.61–1.64 Å
O ×1 at 0.6667 0.3333 0.2161; neighbours 1 Si at 1.61 Å, 3 La at 2.74 Å
O ×1 at 0.3333 0.6667 0.8225; neighbours 1 Ga at 1.81 Å, 3 La at 2.55 Å
O ×3 at 0.1245 0.4666 0.3152; neighbours 2 Ga at 1.83–1.85 Å, 2 La at 2.39–3.10 Å
O ×3 at 0.8190 0.2845 0.6732; neighbours 1 Si at 1.64 Å, 1 Ga at 1.97 Å, 2 La at 2.63–2.67 Å
O ×3 at 0.1200 0.2293 0.7821; neighbours 2 Ga at 1.81–1.96 Å, 1 La at 2.34 Å
O ×3 at 0.8389 0.0501 0.2550; neighbours 2 Ga at 1.82–2.02 Å, 1 La at 2.38 Å
Volume 290.9 Å³ per formula unit, formation energy -1561 kcal/mol
Same arrangement of atoms: Nd3Ga5SiO14

---

Mg14CdHfO16
Space group P4/mmm (No. 123), 32 atoms in the conventional cell
Cell: a = 8.582 Å, c = 4.289 Å
Hf ×1 at 0.5000 0.5000 0.0000; neighbours 6 O at 2.14–2.18 Å
Mg ×2 at 0.0000 0.5000 0.0000; neighbours 6 O at 2.00–2.14 Å
Mg ×4 at 0.0000 0.2539 0.5000; neighbours 6 O at 2.11–2.18 Å
Mg ×4 at 0.5000 0.2435 0.5000; neighbours 6 O at 2.09–2.20 Å
Mg ×4 at 0.2459 0.2459 0.0000; neighbours 6 O at 2.12–2.18 Å
Cd ×1 at 0.0000 0.0000 0.0000; neighbours 6 O at 2.14–2.29 Å
O ×4 at 0.2674 0.0000 0.0000; neighbours 5 Mg at 2.00–2.15 Å, 1 Cd at 2.29 Å
O ×4 at 0.2459 0.5000 0.0000; neighbours 5 Mg at 2.11–2.18 Å, 1 Hf at 2.18 Å
O ×4 at 0.2508 0.2508 0.5000; neighbours 6 Mg at 2.14 Å
O ×1 at 0.0000 0.0000 0.5000; neighbours 2 Cd at 2.14 Å, 4 Mg at 2.18 Å
O ×2 at 0.0000 0.5000 0.5000; neighbours 6 Mg at 2.09–2.14 Å
O ×1 at 0.5000 0.5000 0.5000; neighbours 2 Hf at 2.14 Å, 4 Mg at 2.20 Å
Volume 315.9 Å³ per formula unit, formation energy -2089 kcal/mol
Same arrangement of atoms: SrMg14NbO16, KMg14CeO16, Mg14CoNbO16, Mg14ZnYO16
'''

One line further up contains "0.2674 0.0000". Quote it in full.

O ×4 at 0.2674 0.0000 0.0000; neighbours 5 Mg at 2.00–2.15 Å, 1 Cd at 2.29 Å